Task.
Repeat everything further on word for word.

Data.
## Crystal structures of MgNdSe3 (computed, ±7 meV/atom)

1) P-1, 127.3 Å³ per formula unit, energy above the lowest 0 meV/atom
   Nd: 7 Se at 2.91–3.16 Å
   Mg: 5 Se at 2.56–2.89 Å
   Se: 1 Mg at 2.56 Å, 3 Nd at 2.91–2.93 Å
   Se: 3 Mg at 2.61–2.89 Å, 2 Nd at 2.96–3.03 Å
   Se: 1 Se at 2.37 Å, 1 Mg at 2.62 Å, 2 Nd at 3.04–3.16 Å

2) P-1, 124.6 Å³ per formula unit, energy above the lowest 171 meV/atom
   Nd: 7 Se at 2.92–3.27 Å
   Mg: 6 Se at 2.68–2.73 Å
   Se: 2 Mg at 2.68 Å, 2 Nd at 2.98 Å
   Se: 2 Mg at 2.68 Å, 2 Nd at 2.96–3.00 Å
   Se: 2 Mg at 2.72–2.73 Å, 3 Nd at 2.92–3.27 Å


## Crystal structures of Nd10Se19

A) P1, 707.2 Å³ per formula unit, energy above the lowest 20 meV/atom
   Nd: 8 to 9 Se at 2.86–3.26 Å
   Se: 0 to 2 Se at 2.45–2.88 Å, 4 to 5 Nd at 2.86–3.26 Å

B) P4_2/n, 705.5 Å³ per formula unit, energy above the lowest 0 meV/atom
   Nd: 8 to 9 Se at 2.95–3.20 Å
   Se: 4 to 5 Nd at 2.95–3.20 Å, 0 to 1 Se at 2.48 Å


## Mixtures of solids and their lowest-energy products at 0 K

Nd2Se3 + Pb: no products of lower energy found
LaI3 + Th: no products of lower energy found
10 V2O5 + 30 Bi2O3 = Bi24V2O41 + 9 Bi4V2O11   -16.95 ± 0.7 eV


Nd2Se3 + Pd: no products of lower energy found
2 IrI3 + 3 Cd -> 2 Ir + 3 CdI2   −114 ± 5 kcal/mol
Nd2O3 + Cu: no products of lower energy found
YCl3 + CoCl2: no products of lower energy found
Tm2S3 + Np -> NpS + 2 TmS   −22 ± 12 kcal/mol
AgF + CaF2: no products of lower energy found
BaCl2 + 2 Rb -> Ba + 2 RbCl   −2 ± 2 kcal/mol
GeSe2 + 4 Rb -> Ge + 2 Rb2Se   −150 ± 6 kcal/mol


## Numbers of Se neighbours of Nd, 135 sites with Se alone

| neighbours | share |
| --- | --- |
| 8 | 68% |
| 9 | 16% |
| 6 | 13% |
| 7 | 3% |


## Relaxed crystal structures (±5 kJ/mol per atom)

Nd4Se3O4
Space group Amm2 (No. 38), 22 atoms in the conventional cell
Cell: a = 8.405 Å, b = 3.956 Å, c = 12.730 Å
Nd ×4 at 0.2362 0.5000 0.1848; neighbours 4 O at 2.33–2.38 Å, 4 Se at 3.11–3.23 Å
Nd ×2 at 0.0000 0.5000 0.4990; neighbours 4 O at 2.28–2.34 Å, 7 Se at 3.11–4.01 Å
Nd ×2 at 0.5000 0.0000 0.0178; neighbours 4 O at 2.33–2.35 Å, 4 Se at 3.10 Å
Se ×4 at 0.3537 0.0000 0.3565; neighbours 1 Se at 2.46 Å, 6 Nd at 3.10–4.01 Å
Se ×2 at 0.0000 0.0000 0.3106; neighbours 7 Nd at 3.11–3.97 Å
O ×4 at 0.7559 0.0000 0.0875; neighbours 4 Nd at 2.33 Å
O ×2 at 0.0000 0.5000 0.0874; neighbours 4 Nd at 2.28–2.34 Å
O ×2 at 0.5000 0.5000 0.1174; neighbours 4 Nd at 2.35–2.38 Å
Volume 211.7 Å³ per formula unit, formation energy −3292 kJ/mol

CrP2O7
Space group P-1 (No. 2), 20 atoms in the conventional cell
Cell: a = 5.222 Å, b = 6.168 Å, c = 6.969 Å, α = 84.13 °, β = 88.70 °, γ = 73.22 °
Cr ×2 at 0.3441 0.1648 0.1637; neighbours 6 O at 1.75–2.14 Å
P ×2 at 0.2055 0.7000 0.1311; neighbours 4 O at 1.49–1.56 Å
P ×2 at 0.1995 0.1963 0.5877; neighbours 4 O at 1.45–1.61 Å
O ×2 at 0.9769 0.7395 0.9953; neighbours 1 P at 1.49 Å, 1 Cr at 1.94 Å
O ×2 at 0.3894 0.8560 0.0763; neighbours 1 P at 1.56 Å, 2 Cr at 2.01–2.14 Å
O ×2 at 0.3779 0.4524 0.1580; neighbours 1 P at 1.53 Å, 1 Cr at 1.83 Å
O ×2 at 0.7031 0.6088 0.3939; neighbours 1 P at 1.45 Å
O ×2 at 0.1403 0.1716 0.3665; neighbours 1 P at 1.61 Å, 1 Cr at 1.75 Å
O ×2 at 0.9002 0.2328 0.6653; neighbours 2 P at 1.56–1.60 Å
O ×2 at 0.6509 0.0413 0.3233; neighbours 1 P at 1.52 Å, 1 Cr at 1.89 Å
Volume 106.9 Å³ per formula unit, formation energy −2101 kJ/mol

Rb5Nd2N11O34
Space group C2/c (No. 15), 208 atoms in the conventional cell
Cell: a = 15.506 Å, b = 14.576 Å, c = 14.166 Å, β = 108.27 °

Answer.
## Crystal structures of MgNdSe3 (computed, ±7 meV/atom)

1) P-1, 127.3 Å³ per formula unit, energy above the lowest 0 meV/atom
   Nd: 7 Se at 2.91–3.16 Å
   Mg: 5 Se at 2.56–2.89 Å
   Se: 1 Mg at 2.56 Å, 3 Nd at 2.91–2.93 Å
   Se: 3 Mg at 2.61–2.89 Å, 2 Nd at 2.96–3.03 Å
   Se: 1 Se at 2.37 Å, 1 Mg at 2.62 Å, 2 Nd at 3.04–3.16 Å

2) P-1, 124.6 Å³ per formula unit, energy above the lowest 171 meV/atom
   Nd: 7 Se at 2.92–3.27 Å
   Mg: 6 Se at 2.68–2.73 Å
   Se: 2 Mg at 2.68 Å, 2 Nd at 2.98 Å
   Se: 2 Mg at 2.68 Å, 2 Nd at 2.96–3.00 Å
   Se: 2 Mg at 2.72–2.73 Å, 3 Nd at 2.92–3.27 Å


## Crystal structures of Nd10Se19

A) P1, 707.2 Å³ per formula unit, energy above the lowest 20 meV/atom
   Nd: 8 to 9 Se at 2.86–3.26 Å
   Se: 0 to 2 Se at 2.45–2.88 Å, 4 to 5 Nd at 2.86–3.26 Å

B) P4_2/n, 705.5 Å³ per formula unit, energy above the lowest 0 meV/atom
   Nd: 8 to 9 Se at 2.95–3.20 Å
   Se: 4 to 5 Nd at 2.95–3.20 Å, 0 to 1 Se at 2.48 Å


## Mixtures of solids and their lowest-energy products at 0 K

Nd2Se3 + Pb: no products of lower energy found
LaI3 + Th: no products of lower energy found
10 V2O5 + 30 Bi2O3 = Bi24V2O41 + 9 Bi4V2O11   -16.95 ± 0.7 eV


Nd2Se3 + Pd: no products of lower energy found
2 IrI3 + 3 Cd -> 2 Ir + 3 CdI2   −114 ± 5 kcal/mol
Nd2O3 + Cu: no products of lower energy found
YCl3 + CoCl2: no products of lower energy found
Tm2S3 + Np -> NpS + 2 TmS   −22 ± 12 kcal/mol
AgF + CaF2: no products of lower energy found
BaCl2 + 2 Rb -> Ba + 2 RbCl   −2 ± 2 kcal/mol
GeSe2 + 4 Rb -> Ge + 2 Rb2Se   −150 ± 6 kcal/mol


## Numbers of Se neighbours of Nd, 135 sites with Se alone

| neighbours | share |
| --- | --- |
| 8 | 68% |
| 9 | 16% |
| 6 | 13% |
| 7 | 3% |


## Relaxed crystal structures (±5 kJ/mol per atom)

Nd4Se3O4
Space group Amm2 (No. 38), 22 atoms in the conventional cell
Cell: a = 8.405 Å, b = 3.956 Å, c = 12.730 Å
Nd ×4 at 0.2362 0.5000 0.1848; neighbours 4 O at 2.33–2.38 Å, 4 Se at 3.11–3.23 Å
Nd ×2 at 0.0000 0.5000 0.4990; neighbours 4 O at 2.28–2.34 Å, 7 Se at 3.11–4.01 Å
Nd ×2 at 0.5000 0.0000 0.0178; neighbours 4 O at 2.33–2.35 Å, 4 Se at 3.10 Å
Se ×4 at 0.3537 0.0000 0.3565; neighbours 1 Se at 2.46 Å, 6 Nd at 3.10–4.01 Å
Se ×2 at 0.0000 0.0000 0.3106; neighbours 7 Nd at 3.11–3.97 Å
O ×4 at 0.7559 0.0000 0.0875; neighbours 4 Nd at 2.33 Å
O ×2 at 0.0000 0.5000 0.0874; neighbours 4 Nd at 2.28–2.34 Å
O ×2 at 0.5000 0.5000 0.1174; neighbours 4 Nd at 2.35–2.38 Å
Volume 211.7 Å³ per formula unit, formation energy −3292 kJ/mol

CrP2O7
Space group P-1 (No. 2), 20 atoms in the conventional cell
Cell: a = 5.222 Å, b = 6.168 Å, c = 6.969 Å, α = 84.13 °, β = 88.70 °, γ = 73.22 °
Cr ×2 at 0.3441 0.1648 0.1637; neighbours 6 O at 1.75–2.14 Å
P ×2 at 0.2055 0.7000 0.1311; neighbours 4 O at 1.49–1.56 Å
P ×2 at 0.1995 0.1963 0.5877; neighbours 4 O at 1.45–1.61 Å
O ×2 at 0.9769 0.7395 0.9953; neighbours 1 P at 1.49 Å, 1 Cr at 1.94 Å
O ×2 at 0.3894 0.8560 0.0763; neighbours 1 P at 1.56 Å, 2 Cr at 2.01–2.14 Å
O ×2 at 0.3779 0.4524 0.1580; neighbours 1 P at 1.53 Å, 1 Cr at 1.83 Å
O ×2 at 0.7031 0.6088 0.3939; neighbours 1 P at 1.45 Å
O ×2 at 0.1403 0.1716 0.3665; neighbours 1 P at 1.61 Å, 1 Cr at 1.75 Å
O ×2 at 0.9002 0.2328 0.6653; neighbours 2 P at 1.56–1.60 Å
O ×2 at 0.6509 0.0413 0.3233; neighbours 1 P at 1.52 Å, 1 Cr at 1.89 Å
Volume 106.9 Å³ per formula unit, formation energy −2101 kJ/mol

Rb5Nd2N11O34
Space group C2/c (No. 15), 208 atoms in the conventional cell
Cell: a = 15.506 Å, b = 14.576 Å, c = 14.166 Å, β = 108.27 °